[Given]
=====
Relaxed molecules, computed positions (Å). Atoms in the order of the SMILES, hydrogens last

## CC(C)CC(=O)C(=O)Cc1ccco1

Angles: C1–C2–C3 111°, C1–C2–C4 110°, C3–C2–C4 111°, C2–C4–C5 111°, C4–C5–O6 125°, C4–C5–C7 117°, O6–C5–C7 118°, C5–C7–O8 120°, C5–C7–C9 116°, O8–C7–C9 124°, C7–C9–C10 110°, C9–C10–C11 134°, C9–C10–O14 116°, C11–C10–O14 110°, C10–C11–C12 106°, C11–C12–C13 106°, C12–C13–O14 111°, C10–O14–C13 107°

28
CC(C)CC(=O)C(=O)Cc1ccco1
C 1.053 -0.741 -3.028
C 0.549 -0.252 -1.678
C 1.670 -0.243 -0.647
C -0.067 1.148 -1.835
C -0.687 1.615 -0.553
O -0.293 2.546 0.116
C -1.938 0.856 -0.079
O -2.709 0.403 -0.891
C -2.134 0.761 1.418
C -1.043 -0.044 2.028
C -0.054 0.233 2.912
C 0.692 -0.978 3.077
C 0.101 -1.894 2.273
O -0.959 -1.344 1.620
H 0.250 -0.770 -3.764
H 1.474 -1.742 -2.944
H 1.834 -0.078 -3.406
H -0.237 -0.931 -1.335
H 1.319 0.070 0.338
H 2.104 -1.237 -0.543
H 2.463 0.443 -0.953
H 0.694 1.870 -2.127
H -0.848 1.111 -2.597
H -3.111 0.318 1.602
H -2.093 1.763 1.842
H 0.125 1.187 3.378
H 1.548 -1.142 3.708
H 0.295 -2.928 2.064

## CC(=O)NCOCOCCN

Angles: C1–C2–O3 123°, C1–C2–N4 115°, O3–C2–N4 123°, C2–N4–C5 123°, N4–C5–O6 113°, C5–O6–C7 113°, O6–C7–O8 112°, C7–O8–C9 113°, O8–C9–C10 107°, C9–C10–N11 110°

25
CC(=O)NCOCOCCN
C 0.157 -2.703 -3.391
C -0.313 -1.822 -2.259
O -0.767 -0.710 -2.440
N -0.169 -2.367 -1.012
C -0.472 -1.650 0.195
O 0.676 -1.109 0.816
C 1.053 0.143 0.288
O 0.175 1.160 0.653
C 0.208 1.456 2.043
C -0.653 2.673 2.263
N -0.076 3.814 1.562
H -0.345 -2.396 -4.302
H -0.034 -3.756 -3.198
H 1.230 -2.567 -3.522
H 0.294 -3.254 -0.934
H -0.902 -2.337 0.917
H -1.183 -0.866 -0.057
H 1.053 0.125 -0.801
H 2.053 0.329 0.684
H -0.167 0.608 2.620
H 1.239 1.666 2.346
H -1.675 2.431 1.949
H -0.675 2.891 3.331
H -0.659 4.631 1.678
H -0.048 3.609 0.571

* * *

A distorted molecule: calculated positions (bohr) and forces (hartree/bohr, ±0.00018); atoms in the order of the SMILES, hydrogens last

**C#CCCN(C)C(=O)CS**

Energy above the relaxed shape: 0.0221 hartree

C1: at (-4.086, 2.435, -4.362); force (-0.0002, 0.0001, -0.0006)
C2: at (-3.292, 2.965, -2.293); force (0.0018, -0.0070, 0.0075)
C3: at (-2.335, 3.533, 0.234); force (0.0071, -0.0007, 0.0223)
C4: at (-1.861, 1.215, 2.045); force (-0.0727, -0.0603, -0.1715)
N5: at (-0.079, -0.552, 0.730); force (0.0046, 0.0160, 0.0218)
C6: at (-0.898, -2.663, -0.826); force (-0.0039, 0.0021, 0.0037)
C7: at (2.385, 0.032, 1.107); force (0.0010, -0.0041, -0.0031)
O8: at (3.044, 1.872, 2.350); force (0.0000, 0.0001, 0.0010)
C9: at (4.360, -1.710, -0.011); force (0.0009, 0.0011, -0.0009)
S10: at (4.923, -4.405, 2.040); force (-0.0002, 0.0002, -0.0002)
H11: at (-4.788, 2.001, -6.190); force (0.0000, 0.0004, 0.0001)
H12: at (-0.539, 4.531, 0.098); force (-0.0004, 0.0018, -0.0015)
H13: at (-3.660, 4.776, 1.206); force (-0.0006, 0.0027, -0.0017)
H14: at (-1.284, 1.705, 3.687); force (0.0410, 0.0320, 0.1096)
H15: at (-3.710, 0.117, 2.008); force (0.0215, 0.0148, 0.0129)
H16: at (-0.656, -2.283, -2.835); force (0.0001, 0.0008, 0.0002)
H17: at (0.117, -4.377, -0.308); force (-0.0003, 0.0004, 0.0003)
H18: at (-2.898, -2.978, -0.485); force (-0.0001, 0.0001, -0.0001)
H19: at (6.086, -0.626, -0.233); force (0.0000, -0.0004, -0.0001)
H20: at (3.806, -2.491, -1.830); force (0.0003, -0.0001, 0.0002)
H21: at (5.446, -3.027, 4.094); force (0.0000, 0.0000, 0.0001)

Bond to hydrogen, length, relaxed length, force on H away from its neighbour:
C1–H11 2.006 2.006 -0.0002
C3–H12 2.059 2.059 0.0006
=====

[Exercise]
Write out the line further up that has "0.549 -0.252".

[Solution]
C 0.549 -0.252 -1.678

Summary Customization: Malden Public Schools tailored professional development events, focusing on the unique needs of their 800 educators, making the training more effective and impactful. From Outsourcing to In-House Control: Initially, Malden Public Schools outsourced their professional development, which led to generic content and a lack of control. Transitioning to in-house planning with them to…
Summary Egg Harbor Township School District boosts educational success with innovative event management techniques. Tailored professional development events bridge generation gaps among educators. Overcoming challenges with outdated tools like Google Docs, the district embraced a modern solution. Discover how streamlined event management translates to happier, more successful educators and students. Learn valuable lessons on enhancing…
To improve student career readiness, the San Diego County Office of Education (SDCOE) hosts recurring virtual and in-person professional development conferences for the region’s educators with the help of Sched. San Diego County Office of Education’s story San Diego County has half a million K-12 students and 42 different school districts, each with their own…
In an effort to improve virtual learning and address online knowledge gaps in Panama’s leading private schools, last year’s professional development conference used Sched to plan, present and manage the entire conference virtually. The collaboration continues as the company tackles the shift to in-person events in 2023. Integra Schools’ story Founded in 2018, Integra Schools…
The Los Gatos Union School District (LGUSD) recently hosted its Professional Development Day with 162 elementary teachers, site administrators, five principals, two assistant principals, and even some district leadership in attendance. We caught up with Rhonda Beasley, the Director of Curriculum, Instruction & Assessment, to hear more about how they used Sched to pull off…
In February 2021, amidst the global COVID-19 pandemic, non-profit Civic Spirit hosted one of their most involved events to date: a virtual 3-week civics symposium. The symposium, called We the Educators, aimed to equip teachers with the skills to have important conversations with students about participating in their schools, their communities and their country. To…
The Education and Business Summit is the only targeted event for all Career and Technical Education teachers in South Carolina. Career and Technical Education teachers receive a majority of their teaching renewal credits at this crucial event. “We are virtual again this year – luckily with a lot more time to plan but we will…
As the cornerstone of Social Justice Week at Jesuit High School in Portland, OR, the Jesuit Day of Community & Action was a day for students and faculty/staff to engage in a “mini-conference” with a keynote address and workshops on a variety of issues related to social justice. Taking place on March 17, 2021, students,…
About STEMxYouth Summit The STEMxYouth Summit, a student-planned and student-run all day conference, sponsored by the Student Technology Leadership Team at Marymount School of New York. The summit brings thought leaders, trailblazers, pathfinders, influencers, growth hackers, students and educators together to discuss the next generation of STEMx. The STEMxYouth Summit started seven years ago as…
The Chicago Nerd Comedy Festival has been lighting up the theatre scene in Chicago since 2013. The organizers considered canceling their event in light of the pandemic, but they decided to test out our virtual platform to see how their festival might thrive in a new environment. They adapted their performance structure to both live…
Challenge The 2020 California Student Mental Wellness Conference was especially crucial this year given the state of learning environments in a time of social distancing and the on-going fight for social justice. Not only were they expecting to keep providing important conversations and solutions for student mental health professionals by bringing together educators, school administrators…
Whole Human Summit is doing the amazing work of creating more equitable conditions for marginalized people in health care and research. Over the course of 2 months, they’re hosting 10 virtual sessions on topics of equity and access to inclusion and belonging all centered around health care and research. The goal of these sessions is…